
Mostrando entradas de enero 22, 2023

Publicado el número 42 (1) de Dynamis

DYNAMIS.  Acta Hispanica ad Medicinae Scientiarumque Historiam Illustrandam VOLUMEN 42 (1),  2022 SUMARIO ARTÍCULOS Entre la voluntad de Allāh y las balas de los jnūn: La epidemia de peste de 1799 y 1800 en Marruecos Araceli González Vázquez   Las relaciones entre higienismo y urbanismo en la obra de Felipe Hauser Carmen Gil de Arriba   El Santo Hospital de Caridad de Ferrol a finales del Antiguo Régimen: un análisis sociodemográfico Alfredo Martín García   “Igual que en su casa”: la construcción del paciente hospitalario en las clínicas quirúrgicas de la Barcelona de 1900 Alfons Zarzoso                                                           ...

Convocatoria Premios de la Sociedad Española de Historia de la Medicina

Este mes ha comenzado el plazo de envío de candidaturas para el  Premio Hernández Morejón  a la mejor tesis doctoral de temática histórico-médica defendida en 2022, así como para los  premios a los mejores TFG y TFM . La documentación requerida podrá enviarse a nuestro correo electrónico ( secretaria.SEHM@gmail.com ) durante todo el primer trimestre del presente año. Podéis encontrar más información en la página web de la SEHM:  https://sehm.es/ premiosshem/ 

CfP: Transatlantic Studies - Topographies of Medicine

Next comes numbers from a calculation. The text continues afterwards.
<<<
## Relaxed crystal structure (calculated, machine-learned potential, ±0.03 eV/atom)

### CdGeO3
Space group I4_1/a (No. 88), 160 atoms in the conventional cell
Cell: a = 12.358 Å, c = 12.197 Å
Cd ×8; neighbours 6 O at 2.24–2.29 Å
Cd ×8; neighbours 8 O at 2.31–2.58 Å
Cd ×16; neighbours 6 O at 2.23–2.46 Å
Ge ×16; neighbours 4 O at 1.73–1.80 Å
Ge ×4; neighbours 4 O at 1.76 Å
Ge ×4; neighbours 4 O at 1.75 Å
Ge ×8; neighbours 6 O at 1.86–1.92 Å
O ×16; neighbours 2 Ge at 1.76–1.92 Å, 1 Cd at 2.38 Å
O ×16; neighbours 1 Ge at 1.75 Å, 3 Cd at 2.24–2.31 Å
O ×16; neighbours 1 Ge at 1.73 Å, 3 Cd at 2.26–2.46 Å
O ×16; neighbours 2 Ge at 1.78–1.86 Å, 1 Cd at 2.58 Å
O ×16; neighbours 2 Ge at 1.80–1.89 Å, 2 Cd at 2.42–2.44 Å
O ×16; neighbours 1 Ge at 1.74 Å, 3 Cd at 2.23–2.39 Å
Volume 58.2 Å³ per formula unit, formation energy -1.779 eV/atom


As–S compounds (computed, ±0.7 kcal/mol per atom of the compound)

{"compound": "As4S3", "S per As": "0.75", "formation energy per As (kcal/mol)": "-5", "formation energy per S (kcal/mol)": "-7"}
{"compound": "AsS", "S per As": "1.00", "formation energy per As (kcal/mol)": "-8", "formation energy per S (kcal/mol)": "-8"}
{"compound": "As4S5", "S per As": "1.25", "formation energy per As (kcal/mol)": "-9", "formation energy per S (kcal/mol)": "-7"}
{"compound": "As2S3", "S per As": "1.50", "formation energy per As (kcal/mol)": "-11", "formation energy per S (kcal/mol)": "-7"}
{"compound": "AsS2", "S per As": "2.00", "formation energy per As (kcal/mol)": "-10", "formation energy per S (kcal/mol)": "-5"}

As4S3 + S -> 4 AsS: -12 ± 6 kcal/mol, or -12 per S
4 AsS + S → As4S5: -3 ± 7 kcal/mol, or -3 per S
As4S5 + S → 2 As2S3: -7 ± 8 kcal/mol, or -7 per S

---

QAsS (P2_1/m), Q = Ce, Sm, Tb and Dy (±0.7 kcal/mol per atom)

compound  a (Å)  b (Å)  c (Å)  β (°)  formation energy (kcal/mol)
CeAsS     3.983  3.909  8.672  91.0   -129
SmAsS     3.899  3.841  8.499  90.8   -126
TbAsS     3.839  3.805  8.391  90.7   -126
DyAsS     3.827  3.795  8.359  90.7   -125

---

As8S9 polymorphs (±3 kcal/mol)

1) P1, 445.7 Å³ per formula unit, relative energy 88.5 kcal/mol; a = 7.408 Å, b = 10.548 Å, c = 17.760 Å, α = 86.3 °, β = 88.6 °, γ = 74.9 °
   As: 0 to 3 S at 2.22–2.54 Å, 0 to 4 As at 2.12–2.79 Å
   S: 0 to 2 As at 2.22–2.54 Å, 0 to 2 S at 2.05–2.09 Å

2) P2/c, 417.3 Å³ per formula unit, relative energy 0.0 kcal/mol; a = 9.781 Å, b = 9.626 Å, c = 9.097 Å, β = 103.0 °
   As: 2 to 3 S at 2.24–2.26 Å, 0 to 1 As at 2.52–2.57 Å
   S: 2 As at 2.24–2.26 Å

---

Crystal structures (±0.03 eV/atom)

### AsS
Space group P1 (No. 1), 12 atoms in the conventional cell
Cell: a = 5.029 Å, b = 6.504 Å, c = 10.305 Å, α = 94.39 °, β = 103.19 °, γ = 112.33 °
As ×1 at 0.1483 0.9788 0.0538
As ×1 at 0.1136 0.0452 0.4902
As ×1 at 0.2112 0.5695 0.5115
As ×1 at 0.6792 0.3599 0.3675
As ×1 at 0.5455 0.3167 0.0123
As ×1 at 0.3234 0.7244 0.9278
S ×1 at 0.5408 0.0364 0.4482
S ×1 at 0.7595 0.9513 0.8794
S ×1 at 0.8469 0.2660 0.1965
S ×1 at 0.4961 0.6149 0.1197
S ×1 at 0.0624 0.7937 0.6334
S ×1 at 0.2732 0.3434 0.6604
Volume 49.8 Å³ per formula unit, formation energy -0.066 eV/atom

### AsS
Space group P1 (No. 1), 12 atoms in the conventional cell
Cell: a = 6.092 Å, b = 6.217 Å, c = 8.326 Å, α = 85.86 °, β = 88.36 °, γ = 61.43 °
As ×1 at 0.2753 0.9372 0.5539
As ×1 at 0.7280 0.0894 0.0482
As ×1 at 0.6542 0.7527 0.9627
As ×1 at 0.3112 0.4594 0.9883
As ×1 at 0.3956 0.2525 0.4320
As ×1 at 0.6918 0.5668 0.5282
S ×1 at 0.2718 0.9709 0.8139
>>>

April 28th – 29th 2023 Real Colegio Complutense at Harvard (Cambridge, MA) Medical humanities flourished as an interdisciplinary field of its own in the last decades, exploring human health and disease through the methods and materials of literary and cultural studies. In the words of Edmund Pellegrino, one of the founding figures of modern medical ethics, “medicine is the most humane of sciences, the most scientific of the humanities” (“Foni phronimos - An interview with Edmund D. Pellegrino”). In fact, as Rita Charon and Peter Williams would affirm, the humanities give physicians the ability “to reach to the heart of human learning about meaning, life and death” (“The Humanities and Medical Education,” 758). By analyzing what makes us ill we can shed light on what makes us thrive, by disseminating the reasons that lead us to create life, we can open spaces to dialogue on how to manage it. Medical humanities contemplate health and illness in a holistic way: finding spaces of conve...

CfP: The Language of Nature, Society for the History of Natural History Summer Meeting

This one-day international meeting will explore the language of nature in its broadest sense. Over centuries, different formats and mediums, stylistic approaches and classification systems have been used to describe and represent the natural world. These ‘languages’ influence how w e conceive of nature, how we categorise it, how we wonder at it and who we credit with its ‘discovery’. This conference aims to  bring new perspectives to the history of natural history writing and other expressions of nature,  exploring not only the  creativity and originality involved but also the limitations and biases that shape our understanding of the natural world and how it has been perceived throughout history.   We welcome papers that explore (but are not restricted to) the following topics and their relation to the role of language in natural history:   The history of taxonomic language Systems of classification Indigenous voices Translation Production of natural history te...

CfP: Social Studies of Health

The Revista Ciencias de la Salud, the official academic journal of the Escuela de Medicina y Ciencias de la Salud of Universidad del Rosario, has a permanent section about Social Studies of Health since 2012. For Social Studies of Health (SSH) we understand a research field that studies the health related theoretical and methodologic problems from the perspective of the social sciences and humanities with an interdisciplinary viewpoint (history, sociology, anthropology, cultural, gender and science and technology studies). We look for the articles that are published in this section to analyze the changing notions and experiences of health and disease paying special attention to socio-economic, cultural, gender, institutional, epistemological, and material conditions that make them possible. Hence, we are interested in research that explores the way in which processes of knowledge production and of intervention on the individual...

CfP: Society for Industrial Archeology 51st Annual Conference

The Society for Industrial Archeology invites proposals for presentations and poster displays at the 51st Annual Conference in Grand Rapids, Michigan, June 7-11, 2023. The presentation sessions will be held at the conference hotel, the Embassy Suites – Grand Rapids Downtown, on Saturday, June 9, 2023. We invite presentations on all topics related to industrial archeology, history of technology, social change related to industry, and historic industrial structures and bridges. Papers about regional industries and transportation in Grand Rapids and Western Michigan are particularly encouraged. Poster displays are also encouraged and can be on Works in progress or finished projects. All presentations and poster displays should offer both interpretation and synthesis of data. Presentation Formats: Proposals may be for individual presentations, a session of papers, a roundtable on a theme, or posters. Individual presentations 20 minutes in length, a group of three or four presentations on...

CfP: Urban Health and the City

Conference Dates: 14-16, June, 2023.  Location: New York.  Abstracts: April 10 th , 2023 https://amps-research.com/urban-health-new-york-to-london/ This Conference Strand Call seeks to highlight issues of importance in relation to questions of public health in contemporary cities globally. It forms part of the ‘Livable Cities’ initiative between City Tech – New York and City – University of London. Issues of interest include, but are not limited to: Covid-19 and the city Design for Life Sick Building Syndrome Care in the community Healthy cities Sanitation and public health Walkable cities Environmental psychology Accessible design Housing and health Wellbeing and the city The overall initiative involves an academic conference in both New York and London, associated UCL Press journal special issues, and book publications with Cambridge Scholars Publishing. Academics from across several disciplines and departments in each university explore re...

Call for Proposals (Edited Volume): Plants and Animals in Latin American Cultures

In recent years there has been a growing interest in bringing closer together the fields of critical plant studies and critical animal studies. Scholars have described their distinct but interrelated origins, noting the earlier attention non-human animals received from the humanities and the more recent growth in plant-centered work. This edited volume is an effort in such a direction, taking Patrícia Vieira and Susan McHugh’s following questions as a point of departure: “What can animal studies scholars learn from current plant research and vice versa? How do studies that encompass both plants and animals (and, potentially, other living and non-living forms of existence) enrich our understanding of our planet in all its diversity?” (“Why Plants and Animals?”). In particular, we want to explore how Latin American cultural productions could help us reevaluate, in both fields and their junctures, “[p]rinciples of ethics, aesthetics, poetics, agency, cognition, intentionality, communicati...

Libro en acceso abierto: Making Humanitarian Crises. Emotions and Images in History

Brenda Lynn Edgar, Valérie Gorin, Dolores Martín-Moruno (eds.) Making Humanitarian Crises. Emotions and Images in History Palgrave Macmillan, 2022 https://link.springer.com/ book/10.1007/978-3-031-00824 -5   This book is open access, which means that you have free and unlimited access. It examines the role of images in shaping reactions to other’s suffering. It covers humanitarian crises from the nineteenth century to the present. It explores the crucial part images play in the perception of humanitarian crises.

CfP: University of Alberta Graduate Conference - Science, Values, and Society

We invite graduate students and postgraduates to submit papers to this year’s philosophy graduate and postgraduate conference taking place on May 5-7, 2023, at the University of Alberta, Edmonton, AB, Canada. The first keynote speaker will present on the afternoon of Friday, May 5th. The conference will conclude at approximately 12:00 pm (noon) on Sunday, May 7. The topic of the 2023 PGSG Conference is the relationship between science, values, and society, broadly construed. The aims of the conference include, ● elaborating on and criticizing the relationship between science and values, and how this relationship informs the communication of scientific results to the public, ● understanding how we think about and value scientific research, ● investigating the theoretical bases for our treatment of scientific research, ● investigating concerns of various stakeholders affected by science and technology, and ● recognizing the practical consequences of diverse ways of thinking about these s...

Request for Abstracts: Data and Disease in Historical Perspective

Data and Disease in Historical Perspective Request for Abstracts for a Two-Part Workshop Organsied by the University of Edinburgh Both public and professional understandings of COVID-19 have been cultured by the epidemiological data which has been made, and made available, over the course of the pandemic. The inconsistent nature of this data, across and between nations, has been a notable barrier in the elucidation of the pandemic’s global spread.  As our recent experience suggests, the collection, cleaning, analysis and presentation of epidemiological data is an essential element of contemporary biomedicine. Correlating medical data with an almost infinite number of supplementary and often contestable data points—from vocation to location, religion to gender, age to race—facilitates causal inferences and is the basic characteristic of epidemiology. In recent years, however, medical anthropologists and STS scholars have been increasingly critical of quantification and the use of re...